Evolution & Adaptation: Introductory Biology Labs in the Time of SARS-CoV2



By Dr. Christopher Peter Malinoski, Laboratory Manager, Department of Biological Sciences


Adaptation (noun): modification of an organism or its parts that makes it more fit for existence under the conditions of its environment (from Marriam-Webster).


BIOL 1107 is a large introductory course at the University of Connecticut, Storrs campus, servicing nearly 1,300 undergraduates on an annual basis. The course guides students through a rigorous life sciences curriculum delivered through both lecture and laboratory components.


The laboratory portion of the course is focused on teaching both concepts and techniques. Units of lab exercises are offered focusing on various broad topics, like biochemistry, cell physiology, and molecular genetics. Students are also taught to use basic laboratory equipment, like microscopes, spectrophotometers, and pipettes.


I mention this to emphasize that the laboratory curriculum was designed to provide students with an authentic laboratory experience. To say that we were unprepared for the sudden emergence of SARS-CoV2 and the COVID19 pandemic is perhaps an understatement. When the difficult decision was made to offer BIOL 1107 via distance learning during the Fall 2020 semester, I knew that a significant challenge lay ahead.


The Process of Adaptation


The concept of adaptation is a common one in biology. You might as well consider the sudden change from in-person to distance learning labs as a rather radical shift in the learning environment. In a biological sense, then, we were being asked to alter the structure of the laboratory portion of the course to better fit the limitations (and strengths) of this new, online environment. How could we adapt a course designed to provide in-person, hands-on experiences for a fully hands-off format?


I began by searching for existing commercial products. Those that I found varied in approach to the material. Some were essentially online textbooks with inline questions and feedback, whereas others offered simulated virtual lab environments, like sophisticated educational video games. The simulated lab products were technologically impressive, but I had concerns that students might not own computers powerful enough to run the software. Further, while the simulation might provide a good visual representation of a lab exercise – for example, clicking and dragging a micropipette to a given solution – such an activity was really only assessing a student’s ability to arrange the steps of a procedure in the proper order. While this might help the student understand the order of operations, so could an ordering of question-types in our typical Blackboard LMS environment (HuskyCT).


Ultimately, both solutions had a fundamental problem; neither would provide students with the tactile experience and muscle memory that comes from physically working in a laboratory. While I did not – and still do not – have a solution to this problem, I was not convinced that these commercial products offered significant value to the student beyond what we might be able to develop ourselves.


With the support of the faculty instructors for the course, we began to adapt the BIOL 1107 laboratory content to the online-only format ourselves. The general course format was as follows: Teaching Assistants would hold synchronous lab meetings at the regularly scheduled times using the Collaborate video conferencing tool on Blackboard. During these meetings, Teaching Assistants would remotely administer password-protected quizzes and deliver lectures on the relevant lab topics for the week. Students could be split up into smaller break-out groups and tasked with participating in discussion topics relevant to the current exercise. Additionally, on their own time, students are required to read through the exercises in the lab manual and to complete weekly assignments.


I was bolstered in my decision by the fact that the course was not starting from square-one; the BIOL 1107 labs already had a robust online presence in place. In 2015, in conjunction with the eCampus Learning Team and the Center for Excellence in Teaching and Learning, a modern Blackboard site for the laboratory portion of the course was developed. In addition to redesigning the layout of that site for more intuitive navigation, I created student-centric learning objectives for each lab exercise. With the help of several Teaching Assistants from the Department of Molecular and Cell Biology, all the laboratory quizzes were redesigned to fit an online format that students would access in-lab using University-owned tablet computers. Much of these existing resources could be used in the distance-learning lab environment with little to no additional alteration.


We would supplement this online experience with as many additional online resources as we could. In the time since the collaboration with the eCampus team, I spearheaded a project to create introductory background videos covering topics from each lab exercise. Students could watch these videos to supplement the synchronous lectures and being available online meant that students could watch and re-watch the concept videos as needed. With the increased dependence students would have on these videos in the new course format, I tried to incorporate best practices wherever possible. Some videos were edited into 5- to 7-minute segments, and others had to be filmed again.

Unrelated to the piece above, a table of results:
Relaxed crystal structures (computed, ±3 kJ/mol per atom)

### VP2O7
Space group C2/c (No. 15), 80 atoms in the conventional cell
Cell: a = 9.409 Å, b = 7.962 Å, c = 12.980 Å, β = 110.96 °
V ×8 at 0.7451 0.0163 0.6503; neighbours 6 O at 1.83–1.97 Å
P ×8 at 0.9429 0.2950 0.5731; neighbours 4 O at 1.51–1.58 Å
P ×8 at 0.4487 0.3407 0.8662; neighbours 4 O at 1.50–1.59 Å
O ×8 at 0.4490 0.3454 0.9885; neighbours 2 P at 1.58 Å
O ×8 at 0.1472 0.4423 0.9903; neighbours 1 P at 1.51 Å, 1 V at 1.97 Å
O ×8 at 0.8892 0.1310 0.1248; neighbours 1 P at 1.50 Å, 1 V at 1.91 Å
O ×8 at 0.8448 0.0164 0.3056; neighbours 1 P at 1.52 Å, 1 V at 1.91 Å
O ×8 at 0.1253 0.7927 0.3524; neighbours 1 P at 1.51 Å, 1 V at 1.96 Å
O ×8 at 0.8898 0.3299 0.3191; neighbours 1 P at 1.51 Å, 1 V at 1.90 Å
O ×8 at 0.8919 0.6527 0.3624; neighbours 1 P at 1.54 Å, 1 V at 1.83 Å
Volume 113.5 Å³ per formula unit, formation energy −2358 kJ/mol

---

### V3P6O20
Space group Cc (No. 9), 116 atoms in the conventional cell
Cell: a = 9.712 Å, b = 13.514 Å, c = 12.464 Å, β = 91.01 °
V ×4 at 0.8088 0.4848 0.3005; neighbours 6 O at 1.84–1.95 Å
V ×4 at 0.5989 0.7704 0.0171; neighbours 5 O at 1.88–2.25 Å
V ×4 at 0.8068 0.9701 0.1965; neighbours 6 O at 1.91–2.12 Å
P ×4 at 0.8080 0.4236 0.5589; neighbours 4 O at 1.50–1.61 Å
P ×4 at 0.5238 0.6213 0.3042; neighbours 4 O at 1.48–1.57 Å
P ×4 at 0.5564 0.6776 0.7873; neighbours 4 O at 1.49–1.60 Å
P ×4 at 0.5334 0.8237 0.2131; neighbours 4 O at 1.49–1.59 Å
P ×4 at 0.5303 0.8779 0.7012; neighbours 4 O at 1.47–1.58 Å
P ×4 at 0.8019 0.9432 0.9366; neighbours 4 O at 1.49–1.61 Å
O ×4 at 0.6960 0.3752 0.2966; neighbours 1 P at 1.53 Å, 1 V at 1.84 Å
O ×4 at 0.6966 0.3461 0.5519; neighbours 1 P at 1.51 Å, 1 V at 1.88 Å
O ×4 at 0.6581 0.4285 0.8309; neighbours 1 P at 1.50 Å, 1 V at 1.92 Å
O ×4 at 0.4402 0.5850 0.2118; neighbours 1 P at 1.48 Å, 1 V at 2.03 Å
O ×4 at 0.4360 0.6217 0.4090; neighbours 2 P at 1.57–1.61 Å
O ×4 at 0.4545 0.6243 0.7182; neighbours 1 P at 1.49 Å, 1 V at 1.93 Å
O ×4 at 0.7840 0.5008 0.1456; neighbours 1 P at 1.51 Å, 1 V at 1.95 Å
O ×4 at 0.8401 0.4709 0.4532; neighbours 1 P at 1.50 Å, 1 V at 1.93 Å
O ×4 at 0.5052 0.7086 0.8950; neighbours 1 P at 1.50 Å, 1 V at 1.95 Å
O ×4 at 0.5592 0.7342 0.2933; neighbours 2 P at 1.57–1.59 Å
O ×4 at 0.4513 0.7866 0.1149; neighbours 1 P at 1.53 Å, 1 V at 1.91 Å
O ×4 at 0.5978 0.7750 0.7224; neighbours 2 P at 1.56–1.60 Å
O ×4 at 0.9308 0.5963 0.2898; neighbours 1 P at 1.52 Å, 1 V at 1.92 Å
O ×4 at 0.9429 0.6386 0.0949; neighbours 2 P at 1.58–1.61 Å
O ×4 at 0.9682 0.5981 0.7792; neighbours 1 P at 1.49 Å, 1 V at 1.93 Å
O ×4 at 0.6736 0.8489 0.1662; neighbours 1 P at 1.53 Å, 2 V at 2.12–2.25 Å
O ×4 at 0.6847 0.8676 0.9335; neighbours 1 P at 1.53 Å, 1 V at 1.88 Å
O ×4 at 0.6411 0.9488 0.6794; neighbours 1 P at 1.47 Å, 1 V at 1.96 Å
O ×4 at 0.7815 0.9784 0.3528; neighbours 1 P at 1.50 Å, 1 V at 1.97 Å
O ×4 at 0.8336 0.9837 0.0456; neighbours 1 P at 1.49 Å, 1 V at 1.91 Å
Volume 408.9 Å³ per formula unit, formation energy −6904 kJ/mol

---

### V2P2O7
Space group P4_1 (No. 76), 88 atoms in the conventional cell
Cell: a = 6.394 Å, c = 23.104 Å
V ×4 at 0.1326 0.5633 0.8806; neighbours 6 O at 2.04–2.24 Å
V ×4 at 0.1450 0.2170 0.9985; neighbours 6 O at 2.12–2.39 Å
V ×4 at 0.1593 0.5711 0.2607; neighbours 6 O at 2.06–2.47 Å
V ×4 at 0.1466 0.2223 0.6403; neighbours 6 O at 2.08–2.34 Å
P ×4 at 0.0872 0.7182 0.0183; neighbours 4 O at 1.52–1.58 Å
P ×4 at 0.0814 0.7200 0.6233; neighbours 4 O at 1.49–1.58 Å


Next, thanks to the invaluable contributions of the BIOL Lab Services staff, we began the laborious process of planning and filming a series of demonstration videos. These varied from simple equipment tutorial videos to full overviews of performing the laboratory exercises. Staff were able to capture the needed footage using smartphone and tablet cameras over the course of just a few weeks. I then spent several more weeks editing the videos, adding title cards and speeding up sections of the video demonstrating repetitious physical manipulations. For exercises where it made sense, we filmed videos demonstrating experimental results, and we took photographs of samples both before and after the exercises so that students would be able to interpret experimental results for themselves.


To once again address the elephant in the room, these demonstration videos are not a 1:1 replacement for the traditional BIOL 1107 laboratory experience. Obviously, watching a video of equipment being used does not create the same type of muscle memory gained by physically working in the laboratory. However, to put this in another context, if I were going to try to change the brakes in my car – I will be the first to admit that I am not mechanically inclined – would I rather try to do so on my own, or with the assistance of a YouTube tutorial video? For many visually oriented learners, seeing the laboratory equipment being properly used in a video can be a valuable supplement to the experimental protocol written in the lab manual.

The text is interrupted here by a table of results:
'''
Lowest-energy products of mixtures of solids, 0 K (computed)

B2S3 + ReS2: no products of lower energy found

2 HgTe + Ti ⟶ 2 Hg + TiTe2
Formation energies (kcal/mol): HgTe -9; Ti 0; Hg 0; TiTe2 -55.
ΔE = 2×(0) + 1×(-55) − 2×(-9) − 1×(0) = -37 ± 4 kcal/mol

AcCl3 + BiCl3: no products of lower energy found

Cs2Se + CdSe: no products of lower energy found

* * *

CaS + PtS: no products of lower energy found

2 AsF3 + 3 Fe = 2 As + 3 FeF2
Formation energies (kJ/mol): AsF3 -869; Fe 0; As 0; FeF2 -714.
ΔE = 2×(0) + 3×(-714) − 2×(-869) − 3×(0) = -404 ± 20 kJ/mol

HoF3 + Th: no products of lower energy found

CsBr + Pr: no products of lower energy found

SiCl4 + Bi: no products of lower energy found

PF5 + CsF = CsPF6
Formation energies (kJ/mol): PF5 -1622.0; CsF -555.3; CsPF6 -2355.6.
ΔE = 1×(-2355.6) − 1×(-1622.0) − 1×(-555.3) ≈ -178 ± 6 kJ/mol

Bi2Te3 + 6 K = 2 Bi + 3 K2Te
Formation energies (kJ/mol): Bi2Te3 -83; K 0; Bi 0; K2Te -343.
ΔE = 2×(0) + 3×(-343) − 1×(-83) − 6×(0) = -946 ± 40 kJ/mol

EuBr3 + SrBr2: no products of lower energy found

PdS2 + Li2S: no products of lower energy found

Er2Se3 + 2 Gd = Er + ErSe + 2 GdSe
Formation energies (kJ/mol): Er2Se3 -1042.3; Gd 0.0; Er 0.0; ErSe -385.8; GdSe -396.8.
ΔE = 1×(0.0) + 1×(-385.8) + 2×(-396.8) − 1×(-1042.3) − 2×(0.0) ≈ -137 ± 30 kJ/mol

* * *

# Crystal structures (calculated, from a machine-learned potential, ±0.03 eV/atom)

Cu3V4S8
Space group R3m (No. 160), 45 atoms in the conventional cell
Cell: a = 6.654 Å, c = 18.586 Å
V ×3 at 0.6667 0.3333 0.3339; neighbours 6 S at 2.35–2.41 Å
V ×9 at 0.3857 0.1928 0.6649; neighbours 6 S at 2.29–2.50 Å, 2 V at 2.80 Å
Cu ×9 at 0.6278 0.8139 0.4780; neighbours 4 S at 2.20–2.37 Å
S ×9 at 0.1656 0.3311 0.5956; neighbours 1 Cu at 2.20 Å, 3 V at 2.35–2.45 Å
S ×9 at 0.8314 0.1686 0.4140; neighbours 3 V at 2.37–2.41 Å, 2 Cu at 2.37 Å
S ×3 at 0.3333 0.6667 0.3933; neighbours 3 Cu at 2.31 Å, 3 V at 2.50 Å
S ×3 at 0.6667 0.3333 0.5776; neighbours 3 V at 2.29 Å
Volume 237.5 Å³ per formula unit, formation energy -0.858 eV/atom

Cu3VS4
Space group P-43m (No. 215), 8 atoms in the conventional cell
Cell: a = 5.368 Å
V ×1 at 0.0000 0.0000 0.0000; neighbours 4 S at 2.21 Å
Cu ×3 at 0.0000 0.5000 0.0000; neighbours 4 S at 2.29 Å
S ×4 at 0.7619 0.2381 0.7619; neighbours 1 V at 2.21 Å, 3 Cu at 2.29 Å
Volume 154.7 Å³ per formula unit, formation energy -0.664 eV/atom

CuZrVS4
Space group Imma (No. 74), 28 atoms in the conventional cell
Cell: a = 7.113 Å, b = 7.283 Å, c = 10.131 Å
Zr ×4 at 0.0000 0.0000 0.0000; neighbours 6 S at 2.54 Å
V ×4 at 0.2500 0.2500 0.7500; neighbours 6 S at 2.45 Å
Cu ×4 at 0.5000 0.2500 0.1339; neighbours 4 S at 2.28 Å
S ×8 at 0.7511 0.2500 0.9926; neighbours 1 Cu at 2.29 Å, 1 V at 2.46 Å, 2 Zr at 2.54 Å
S ×8 at 0.0000 0.4815 0.7493; neighbours 1 Cu at 2.28 Å, 2 V at 2.45 Å, 1 Zr at 2.54 Å
Volume 131.2 Å³ per formula unit, formation energy -1.233 eV/atom

Cu2WS4
Space group P-42m (No. 111), 7 atoms in the conventional cell
Cell: a = 5.408 Å, c = 5.155 Å
Cu ×2 at 0.5000 0.0000 0.5000; neighbours 4 S at 2.32 Å, 2 W at 2.70 Å
W ×1 at 0.5000 0.5000 0.5000; neighbours 4 S at 2.23 Å, 4 Cu at 2.70 Å
S ×4 at 0.7366 0.2634 0.7528; neighbours 1 W at 2.23 Å, 2 Cu at 2.32 Å
Volume 150.8 Å³ per formula unit, formation energy -0.471 eV/atom

Cu3YS6
Space group P2_12_12_1 (No. 19), 40 atoms in the conventional cell
Cell: a = 6.935 Å, b = 8.248 Å, c = 13.905 Å
Y ×4 at 0.5100 0.9235 0.9177; neighbours 7 S at 2.59–3.00 Å
'''


The Evolution of a Course


As I said up front, reconsidering the BIOL 1107 laboratory experience in the face of the pandemic was a significant challenge. However, it was important to realize that it was also an opportunity. How could we best utilize the strengths of the new course modality? What skills could we teach that would be equally as valuable and better suited to the online format? (The question is meant to be rhetorical, but the answer in our case was renewed focus on the principles of the scientific method and on scientific writing skills.)


These types of compromises were necessary in adapting the BIOL 1107 laboratories to the distance-learning modality, and I would like to emphasize that these were not easy choices to make. I think the following sentiments are ones that many educators will identify with: the prior course design was not broken, and years of iteration had resulted in the what we considered to be the very best laboratory experience that we could offer. At many times during the adaptation process I felt as though we were being forced to leave behind some of the best and most valuable parts of the student experience. I could not shake the feeling that I was somehow betraying the natural evolution of the course.


However, I realized that I was making a fundamental mistake in my understanding of evolution. Anyone that has taught evolution knows that it is a common misconception, the idea that evolution results in organisms that are perfectly adapted to a given environment. But that’s not how evolution works. Evolution’s dirty secret is that it often only results in solutions that work well enough. To adapt to the pandemic environment, the BIOL 1107 laboratory experience would need to be different by necessity. The experience might not be perfect, but it would be different.


And it would work.